How to use KNPPaginatorBundle to paginate results using Doctrine Repository? - php

I'm working on a Symfony2 project and I decided to use KNPPaginatorBundle to build an easy pagination system. So I created a Product entity and I want to add the paginator to indexAction action (generated by CRUD command).
// Retrieving products.
$em = $this->getDoctrine()->getManager();
//$entities = $em->getRepository('LiveDataShopBundle:Product')->findAll();
$dql = "SELECT a FROM LiveDataShopBundle:Product a";
$entities = $em->createQuery($dql);
// Creating pagnination
$paginator = $this->get('knp_paginator');
$pagination = $paginator->paginate(
$this->get('request')->query->get('page', 1),
It works fine but I want to use the Product's repository instead of creating the query directly in the controller. How can I do that ?
In fact, directly add the collection of results to the paginate object is just too slow because its load all products then paginate the ArrayCollection.
Thanks in advance.

Pasted in at this point: a table of results
/*
Conformers, computed (isolated molecules, atoms numbered as in the SMILES, hydrogens last, ±0.4 kJ/mol)

C=C[C@H]1CO[C@H](C(=O)NC2CCC2)S[C@]1(NO)C(F)F:

conformer	shape	ΔE (kJ/mol)
1	C1-C2-C3-C4 -18°; O5-C6-C7-O8 -179°; C6-C7-N9-C10 -179°; C7-N9-C10-C11 -55°; S14-C15-N16-O17 -69°; C2 on C3 equatorial; C7 on C6 equatorial; N16 on C15 axial; C18 on C15 equatorial; hydrogen bond N9-H···O5 2.06 Å	0.00
2	C1-C2-C3-C4 -3°; O5-C6-C7-O8 177°; C6-C7-N9-C10 -179°; C7-N9-C10-C11 -127°; S14-C15-N16-O17 69°; C2 on C3 equatorial; C7 on C6 equatorial; N16 on C15 axial; C18 on C15 equatorial	11.04
3	C1-C2-C3-C4 131°; O5-C6-C7-O8 174°; C6-C7-N9-C10 -178°; C7-N9-C10-C11 -174°; S14-C15-N16-O17 -71°; C2 on C3 equatorial; C7 on C6 equatorial; N16 on C15 axial; C18 on C15 equatorial	16.99
4	C1-C2-C3-C4 -3°; O5-C6-C7-O8 -178°; C6-C7-N9-C10 -178°; C7-N9-C10-C11 -117°; S14-C15-N16-O17 67°; C2 on C3 equatorial; C7 on C6 equatorial; N16 on C15 axial; C18 on C15 equatorial	18.15
5	C1-C2-C3-C4 115°; O5-C6-C7-O8 7°; C6-C7-N9-C10 177°; C7-N9-C10-C11 -110°; S14-C15-N16-O17 63°; C2 on C3 equatorial; C7 on C6 equatorial; N16 on C15 axial; C18 on C15 equatorial	20.51

C=C[C@H]1CO[C@@H](C(=O)NC2CCC2)S[C@]1(NO)C(F)F:

conformer	shape	ΔE (kJ/mol)
1	C1-C2-C3-C4 -21°; O5-C6-C7-O8 176°; C6-C7-N9-C10 178°; C7-N9-C10-C11 126°; S14-C15-N16-O17 168°; C2 on C3 axial; C7 on C6 equatorial; N16 on C15 equatorial; C18 on C15 axial	0.00
2	C1-C2-C3-C4 116°; O5-C6-C7-O8 176°; C6-C7-N9-C10 177°; C7-N9-C10-C11 -115°; S14-C15-N16-O17 160°	7.45
3	C1-C2-C3-C4 -22°; O5-C6-C7-O8 -179°; C6-C7-N9-C10 178°; C7-N9-C10-C11 123°; S14-C15-N16-O17 174°; C2 on C3 axial; C7 on C6 equatorial; N16 on C15 equatorial; C18 on C15 axial	12.67
4	C1-C2-C3-C4 -11°; O5-C6-C7-O8 -165°; C6-C7-N9-C10 -180°; C7-N9-C10-C11 131°; S14-C15-N16-O17 -154°	16.26
5	C1-C2-C3-C4 -26°; O5-C6-C7-O8 -170°; C6-C7-N9-C10 180°; C7-N9-C10-C11 -130°; S14-C15-N16-O17 70°	22.45

C=C[C@H]1CO[C@@H](C(=O)NC2CCC2)S[C@@]1(NO)C(F)F:

conformer	shape	ΔE (kJ/mol)
1	C1-C2-C3-C4 119°; O5-C6-C7-O8 -174°; C6-C7-N9-C10 177°; C7-N9-C10-C11 141°; S14-C15-N16-O17 61°	0.00
2	C1-C2-C3-C4 0°; O5-C6-C7-O8 -20°; C6-C7-N9-C10 178°; C7-N9-C10-C11 -150°; S14-C15-N16-O17 51°; C2 on C3 equatorial; C7 on C6 axial; N16 on C15 equatorial; C18 on C15 axial	8.84
3	C1-C2-C3-C4 0°; O5-C6-C7-O8 179°; C6-C7-N9-C10 178°; C7-N9-C10-C11 -115°; S14-C15-N16-O17 -80°	10.48
4	C1-C2-C3-C4 5°; O5-C6-C7-O8 -175°; C6-C7-N9-C10 177°; C7-N9-C10-C11 152°; S14-C15-N16-O17 -58°	15.36
5	C1-C2-C3-C4 -24°; O5-C6-C7-O8 -22°; C6-C7-N9-C10 177°; C7-N9-C10-C11 72°; S14-C15-N16-O17 162°; C2 on C3 equatorial; C7 on C6 axial; N16 on C15 equatorial; C18 on C15 axial	17.26
*/

I suggest using QueryBuilder in your ProductRepository and then passing that to the paginator:
ProductRepository extends EntityRepository
// This will return a QueryBuilder instance
public function findAll()
return $this->createQueryBuilder("p");
In the controller:
$products = $productRepository->findAll();
// Creating pagnination
$paginator = $this->get('knp_paginator');
$pagination = $paginator->paginate(
$this->get('request')->query->get('page', 1),

I think in some cases we could use Closure and pass to it a QueryBuilder object.
In your ProductRepository you could do something like this:
ProductRepository extends EntityRepository
public function findAllPublished(callable $func = null)
$qb = $this->createQueryBuilder('p');
$qb->where('p.published = 1');
if (is_callable($func)) {
return $func($qb);
return $qb->getQuery()->getResult();
and then in ProductController:
public function indexAction(Request $request)
$em = $this->get('doctrine.orm.entity_manager');
$paginator = $this->get('knp_paginator');
$func = function (QueryBuilder $qb) use ($paginator, $request) {
return $paginator->paginate($qb, $request->query->getInt('page', 1), 10);
$pagination = $em->getRepository('AppBundle:Report')->findAllPublished($func);
// ...
I think it more flexible and you could use findAllPublished method to get both paginated or NOT paginated results if you need.
Also keep in mind that callable type hint work in PHP >=5.4! Please, check docs for more info.

In our project we want to avoid using Doctrine queries in controllers. We have also separate layers. Controllers must not access the database. So I included pagination in the Repository.
Here my code in controller:
public function indexAction(Request $request)
$userRepository = $this->get('user_repository');
$page = intval($request->query->get('page', 1));
$pages = 0;
$users = $userRepository->findAllPaginated($pages, $page - 1, 10);
return $this->render('User:index.html.twig', array(
'users' => $users,
'page' => $page,
'pages' => $pages,
And here is the important code in my repository:
use Doctrine\ORM\Tools\Pagination\Paginator;
class UserRepository extends EntityRepository
* #return User[]
public function findAllPaginated(&$pages, $startPage = 0, $resultsPerPage = 5)
$dql = 'SELECT u FROM CoreBundle:User u';
$query = $this->getEntityManager()->createQuery($dql)
->setFirstResult($startPage * $resultsPerPage)
$paginator = new Paginator($query);
$count = $paginator->count();
$pages = floor($count/$resultsPerPage);
return $paginator; // on $paginator you can use "foreach", so we can say return value is an array of User


laravel scout search with multiple model

I used this old code, and start refactor it with use of laravel/scout.
This code is a simply search function thet search in posts and pages too, and show result mixed paginate.
Old code:
public function search($term) {
$post = Post::where('title', 'LIKE', $term);
$page = Page::where('content', 'LIKE', $term);
$result = $page->union($post)->orderBy('created_at')->paginate();
return $result;
New Code not working:
public function search($term) {
$post = Post::search($term);
$page = Page::search($term);
$result = $page->union($post)->orderBy('created_at')->paginate();
return $result;
get error: Method Laravel\Scout\Builder::union does not exist.
What is the best syntax for this problem?
Since Scout\Builder doesn't support union. And it would be non trivial to implement union functionality for all possible search engines supported by Scout.
However, Scout\Builder provides a query() function to customise the eloquent results query.
This provides kind of an escape hatch, where by scout can be leveraged on one model (out of the two)
public function search($term)
$postQuery = Post::query()
->where('some_column', 'like', $term . "%");
$results = Page::search($term)
fn($query) => $query->union($postQuery)
->orderBy('created_at', 'desc')
Laravel Scout - Customizing the Eloquent Results Query
For Algolia Engine
If using Algolia as search engine, there's Algolia Scout Extended which supports search with multiple models.
For other Engines
Another approach to search multiple models with Scout and get paginated results would be:
Get search results for individual models using Scout (using Model::search('query')->get();)
Concat the resulting collections
Paginate the collection
Define a macro for Illuminate\Support\Collection in the boot method of a Service Provider (for eg in App\Providers\AppServiceProvider)
namespace App\Providers;
use Illuminate\Support\Collection;
use Illuminate\Support\ServiceProvider;
use Illuminate\Pagination\LengthAwarePaginator;
class AppServiceProvider extends ServiceProvider
* Register any application services.
* #return void
public function register()
* Bootstrap any application services.
* #return void
public function boot()
Collection::macro('paginate', function ($perPage, $total = null, $page = null, $pageName = 'page') {
$page = $page ?: LengthAwarePaginator::resolveCurrentPage($pageName);
return new LengthAwarePaginator(
$total ? $this : $this->forPage($page, $perPage)->values(),
$total ?: $this->count(),
'path' => LengthAwarePaginator::resolveCurrentPath(),
'pageName' => $pageName,
Then in the controller
public function search($term) {
$post = Post::where('title', 'LIKE', $term)->get();
$page = Page::where('content', 'LIKE', $term)->get();
$result = $page->concat($post)->sortBy('created_at')->paginate(5);
return $result;

ApiPlatform - custom action with dbal query

Maybe I don't understand this idea but I'm starting create my first test app that use api platform.
I have custom action for my search:
* #Route(
* path="/api/pharmacies/search",
* name="pharmacy_search",
* defaults={
* "_api_resource_class"=Pharmacy::class,
* "_api_collection_operation_name"="search"
* }
* )
* #param Request $request
* #return Paginator
public function search(Request $request)
$query = SearchQuery::createFromRequest($request);
return $this->pharmacyRepository->search($query);
and method in the repository:
public function search(SearchQuery $searchQuery: Paginator
$firstResult = ($searchQuery->getPage() - 1) * self::ITEMS_PER_PAGE;
$qb = $this->createQueryBuilder('p')
$doctrinePaginator = new DoctrinePaginator($qb, false);
return new Paginator($doctrinePaginator);
And it works fine but this action doesn't need all field form the entity and relations to other tables. Currently this action creates 22 queries. I'd like create query in the DBAL/QueryBuilder and return pagination object with DTO.
public function search(SearchQuery $searchQuery)
$qb = $this->createQueryBuilder('p')
$rows = $qb->getQuery()->getArrayResult();
foreach ($rows as $row){
$data[] = new SearchPharmacy($row['id'], $row['name']);
return $data;
The above code will work but if the response isn't Pagination object and I don't have hydra:totalItems, hydra:next etc in the response.
In theory I can use DataTransformer and transform entity to DTO, but this way can't allow simplify database queries.
Can I achieve this?
I don't know how to use dbal query and mapped the result on a DTO, but I know how to add custom select, return it like a scalar:
public function search(SearchQuery $searchQuery): Paginator
$firstResult = ($searchQuery->getPage() - 1) * self::ITEMS_PER_PAGE;
$qb = $this->createQueryBuilder('p')
->where(' LIKE :search')
->setParameter('search', "%" . $searchQuery->getSearch() . "%");
$query = $qb->getQuery()->setFirstResult($firstResult)
$doctrinePaginator = new DoctrinePaginator($query, false);
return new Paginator($doctrinePaginator);
It finally I have 2 light queries, selected field from entity and Pagination.

How to pass and retrieve data between two controllers in Laravel

I'm trying to get to grips with Laravel and not finding the documentation any help at all. It seems to assume you know so much instead of actually walking new users through each section step by step.
I've got to the point where I need to make an internal call to another class, and sticking with MVC I can't seem to do what should be a simple thing.
My code:
class UsersController extends BaseController {
protected $layout = '';
protected $messages;
public function getIndex()
$input = array('where', array('field' => 'email', 'operator' => '=', 'value' => ''));
$request = Request::create('user/read', 'GET');
$users = json_decode(Route::dispatch($request)->getContent());
var_dump($users); exit;
$this->pageTitle = 'Fluid Customer Status :: Admin Users';
$this->content = View::make('layouts.admin.users');
Class UserController extends Base Controller
public function getRead()
$userId = (int) Request::segment(3);
if ($userId)
$user = User::findOrFail($userId);
return $user;
$users = new User;
var_dump(Input::all()); exit;
if (Input::has('where'))
var_dump(Input::get('where')); exit;
return $users->get();
Why isn't the input data from UsersController#getIndex available in UserController#getRead

Symfony2, Doctrine2, findBy() order not working

I created a repository for my Articles entity and I'm trying to get all values ordered by ID DESC. But, I'll get everytime values ordered by id ASC. Here is my ArticleRepository.php:
namespace Acme\BlogBundle\Entity;
use Doctrine\ORM\EntityRepository;
class ArticleRepository extends EntityRepository
public function findAll()
return $this->findBy(array(), array('id' => 'DESC'));
public function findOneBySlug($slug)
$query = $this->getEntityManager()
SELECT p FROM AcmePagesBundle:Article a
WHERE a.slug = :slug
->setParameter('slug', $slug);
try {
return $query->getSingleResult();
} catch (\Doctrine\ORM\NoResultException $e) {
return false;
Any ideas?
The Syntax looks good. This should provide a set of well ordered articles.
First, make sure the #Entity annotation is set with the right Repository class within the Article Entity,
* #ORM\Entity(repositoryClass="...");
class Article
// ...
Also, if you want to use native helpers, you've just to call findBy from the ArticleRepository within your controller,
$articles = $this->get('doctrine')
->findBy(array(), array('id' => 'DESC'));
You don't need to create a query in ArticleRepostory.php for that
In your controller you can just do:
$entities = $em->getRepository('YourBundle:Article')->findBy(array(), array( 'id' => 'DESC' ));
->findBy(array(), array( 'id' => 'DESC' )); // Order Works
->findAll(array(), array( 'id' => 'DESC' )); // Order doesn't work
This should be work:
public function findAll()
$em = $this->getEntityManager();
$query = $em->createQuery('
FROM AcmePagesBundle:Article a
return $query->getResult();
I would tend to do this in my repository (to allow for using the same select DQL in different methods in the repository - especially when you have lots of fetch-joins to include):
class FooRepository extends EntityRepository
* Get the DQL to select Foos with all joins
* #return string
public function getSelectDql()
$dql = '
FROM Entity:Foo f
return $dql;
* Fetch all foos, ordered
* #return array
public function fetchAllOrdered()
$dql = sprintf(
'%s %s',
return $this->getEntityManager()
This should make your repository quite flexible, allow different ordering in different methods (if you need to order them differently) and keep all DB-related code out of your controller.
Symfony 3.3 find by order working example.
From your controller:
public function indexAction(){
$entityManager = $this->getDoctrine()->getManager();
$categoryRepository = $entityManager->getRepository(ProductCategory::class);
$items = $categoryRepository->findBy(array(), array('id' => 'DESC'));

Doctrine : how to manipulate a collection?

With symfony && doctrine 1.2 in an action, i try to display the top ranked website for a user.
I did :
public function executeShow(sfWebRequest $request)
$this->user = $this->getRoute()->getObject();
$this->websites = $this->user->Websites;
The only problem is that it returns a Doctrine collection with all the websites in it and not only the Top ranked ones.
I already setup a method (getTopRanked()) but if I do :
It fails.
If anyone has an idea to alter the Doctrine collection to filter only the top ranked.
PS: my method looks like (in websiteTable.class.php) :
public function getTopRanked()
$q = Doctrine_Query::create()
->orderBy('nb_votes DESC')
return $q->execute();
I'd rather pass Doctrine_Query between methods:
public function executeShow(sfWebRequest $request)
$this->user = $this->getRoute()->getObject();
$this->websites = $this->getUser()->getWebsites(true);
public function getWebsites($top_ranked = false)
$q = Doctrine_Query::create()
->from('Website w')
->where('w.user_id = ?', $this->getId());
if ($top_ranked)
$q = Doctrine::getTable('Website')->addTopRankedQuery($q);
return $q->execute();
public function addTopRankedQuery(Doctrine_Query $q)
$alias = $q->getRootAlias();
$q->orderBy($alias'.nb_votes DESC')
return $q
If getTopRanked() is a method in your user model, then you would access it with $this->user->getTopRanked()
In your case $this->user->Websites contains ALL user websites. As far as I know there's no way to filter existing doctrine collection (unless you will iterate through it and choose interesting elements).
I'd simply implement getTopRankedWebsites() method in the User class:
class User extends BaseUser
public function getTopRankedWebsites()
And add appropriate query in the WebsiteTable:
class WebsiteTable extends Doctrine_Table
public function getTopRankedByUserId($userId)
return Doctrine_Query::create()
->from('Website w')
->where('w.user_id = ?', array($userId))
->orderBy('w.nb_votes DESC')
You can also use the getFirst() function
